American band Big Troubles were formed by high school friends Alex Craig and Ian Drennan, two very gifted singer/songwriters. Drawing on a rich array of influences such as Britpop and American 90s slacker rock personified by the likes of Dinosaur Jr, Big Troubles have a wonderfully laid back, melodic take on alternative pop.
One can also hear more classic influences of the alternative genre, such as R.E.M and the criminally underrated Matthew Sweet, in their musical style and attitude.
Pasted in at this point: simulation data
# MgHgSb2O6 polymorphs (calculated, ±6 kJ/mol)

a) P-31m, 194.3 Å³ per formula unit, relative energy 0.0 kJ/mol; a = 5.321 Å, c = 7.926 Å
   Mg: 6 O at 2.10 Å
   Sb: 6 O at 2.00 Å
   O: 2 Sb at 2.00 Å, 1 Mg at 2.10 Å

b) Cm, 145.9 Å³ per formula unit, relative energy 70.5 kJ/mol; a = 5.746 Å, b = 8.872 Å, c = 5.794 Å, β = 99.0 °
   Mg: 4 O at 2.07–2.15 Å
   Hg: 3 O at 2.48–2.59 Å
   Sb: 6 O at 1.95–2.06 Å
   O: 2 Sb at 1.95–2.06 Å, 0 to 1 Mg at 2.07–2.15 Å, 0 to 1 Hg at 2.48–2.59 Å

c) P1, 145.7 Å³ per formula unit, relative energy 89.0 kJ/mol; a = 5.156 Å, b = 5.313 Å, c = 5.685 Å, α = 97.6 °, β = 103.6 °, γ = 101.3 °
   Mg: 4 O at 1.96–2.02 Å
   Hg: 4 O at 2.03–2.65 Å
   Sb: 4 to 6 O at 1.94–2.30 Å
   O: 1 to 2 Sb at 1.94–2.30 Å, 0 to 1 Hg at 2.03–2.65 Å, 0 to 1 Mg at 1.96–2.02 Å

# MgHo2Mo2Cl2O8 polymorphs (±10 kJ/mol)

A) P1, 225.7 Å³ per formula unit, energy above the lowest 23.8 kJ/mol; a = 5.517 Å, b = 6.741 Å, c = 6.815 Å, α = 65.1 °, β = 81.3 °, γ = 80.4 °
   Ho: 5 O at 2.19–2.46 Å, 2 Cl at 2.84–3.18 Å
   Mg: 4 O at 1.98–2.14 Å, 1 Cl at 2.55 Å
   Mo: 5 O at 1.77–2.12 Å, 1 Cl at 2.61–2.73 Å
   Cl: 0 to 1 Mg at 2.55 Å, 1 Mo at 2.61–2.73 Å, 2 Ho at 2.84–3.18 Å
   O: 1 to 2 Mo at 1.77–2.12 Å, 0 to 1 Mg at 1.98–2.14 Å, 0 to 2 Ho at 2.19–2.46 Å
B) C2, 238.5 Å³ per formula unit, energy above the lowest 25.4 kJ/mol; a = 10.552 Å, b = 7.036 Å, c = 6.846 Å, β = 110.2 °
   Ho: 6 O at 2.24–2.48 Å, 2 Cl at 2.85–2.94 Å
   Mg: 4 O at 2.10–2.16 Å, 2 Cl at 2.54 Å
   Mo: 4 O at 1.81–1.83 Å
   Cl: 1 Mg at 2.54 Å, 2 Ho at 2.85–2.94 Å
   O: 1 Mo at 1.81–1.83 Å, 0 to 1 Mg at 2.10–2.16 Å, 1 to 2 Ho at 2.24–2.48 Å
C) C2, 247.5 Å³ per formula unit, energy above the lowest 0.0 kJ/mol; a = 12.060 Å, b = 5.892 Å, c = 7.109 Å, β = 101.6 °
   Ho: 6 O at 2.17–2.47 Å, 2 Cl at 2.79–3.65 Å
   Mg: 4 O at 2.10 Å, 2 Cl at 2.54 Å
   Mo: 4 O at 1.76–1.92 Å
   Cl: 1 Mg at 2.54 Å, 2 Ho at 2.79–3.65 Å
   O: 1 Mo at 1.76–1.92 Å, 0 to 1 Mg at 2.10 Å, 1 to 2 Ho at 2.17–2.47 Å

# MgHo2Se4 polymorphs (±1.1 kcal/mol)

1) Pnma, 179.2 Å³ per formula unit, energy above the lowest 9.3 kcal/mol; a = 13.054 Å, b = 3.981 Å, c = 13.796 Å
   Ho: 6 Se at 2.75–2.92 Å
   Mg: 5 Se at 2.65–2.73 Å
   Se: 0 to 3 Mg at 2.65–2.73 Å, 2 to 4 Ho at 2.75–2.92 Å

2) P-1, 202.9 Å³ per formula unit, energy above the lowest 32.0 kcal/mol; a = 7.569 Å, b = 9.070 Å, c = 12.097 Å, α = 99.9 °, β = 96.5 °, γ = 91.9 °
   Ho: 5 to 6 Se at 2.65–3.12 Å
   Mg: 4 to 5 Se at 2.47–2.90 Å
   Se: 0 to 2 Mg at 2.47–2.90 Å, 2 to 3 Ho at 2.65–3.12 Å

3) Fd-3m, 192.3 Å³ per formula unit, energy above the lowest 0.0 kcal/mol; a = 11.544 Å
   Ho: 6 Se at 2.83 Å
   Mg: 4 Se at 2.59 Å
   Se: 1 Mg at 2.59 Å, 3 Ho at 2.83 Å

4) Pca2_1, 169.0 Å³ per formula unit, energy above the lowest 0.3 kcal/mol; a = 13.118 Å, b = 7.794 Å, c = 13.226 Å
   Ho: 6 to 7 Se at 2.75–3.08 Å
   Mg: 6 Se at 2.65–2.82 Å
   Se: 1 to 2 Mg at 2.65–2.82 Å, 3 to 4 Ho at 2.75–3.08 Å

# MgHo5 polymorphs (±0.9 kcal/mol)

a) Amm2, 175.1 Å³ per formula unit, energy above the lowest 0.0 kcal/mol
   Ho: 12 Ho at 3.43–3.52 Å
   Ho: 10 Ho at 3.42–4.74 Å, 4 Mg at 3.42 Å
   Ho: 10 Ho at 3.41–3.52 Å, 2 Mg at 3.43 Å
   Ho: 10 Ho at 3.43–3.52 Å, 2 Mg at 3.47 Å
   Ho: 2 Mg at 3.40 Å, 12 Ho at 3.41–4.74 Å
   Mg: 10 Ho at 3.40–3.47 Å, 2 Mg at 3.52 Å

b) R32, 174.2 Å³ per formula unit, energy above the lowest 1.0 kcal/mol
   Ho: 2 Mg at 3.42 Å, 10 Ho at 3.43–3.53 Å
   Ho: 9 Ho at 3.43–3.47 Å, 3 Mg at 3.47 Å
   Mg: 12 Ho at 3.42–3.47 Å

* * *
The band, fleshed out by drummer Sam Franklin and bassist Luka Usmiani, have recently released their second album, the highly accomplished Romantic Comedy. Featuring irresistible slices of pop music such as “Misery” and “Sad Girls”, this is one of the most thoroughly delightful surprises of 2011. We were able to get Alex and Ian to help us out with some email questions. We just wish we knew which of them had answered each one…
Who would you identify as the artists that have influenced you the most and made you want to make a career out of music?
A New Jersey-based musician named Mathe U. Moondenale inspired us the most overtly to pursue pop music as a career choice. Others who influenced that decision were Brian Setzer, John London, and Dave Koz, among others.
-- simulation data --
+++
# Crystal structures (computed, ±0.03 eV/atom)

Li4CoNi3O8
Space group C2/m (No. 12), 32 atoms in the conventional cell
Cell: a = 10.044 Å, b = 5.552 Å, c = 5.665 Å, β = 124.20 °
Li ×2 at 0.5000 0.0000 0.0000
Li ×4 at 0.7500 0.2500 0.5000
Li ×2 at 0.0000 0.0000 0.0000
Co ×2 at 0.5000 0.5000 0.5000
Ni ×4 at 0.7500 0.2500 0.0000
Ni ×2 at 0.0000 0.5000 0.5000
O ×4 at 0.7297 0.5000 0.7469
O ×8 at 0.5003 0.2460 0.2715
O ×4 at 0.7519 0.0000 0.7800
Volume 130.6 Å³ per formula unit, formation energy -1.606 eV/atom

Li2Co3NiO8
Space group P4_332 (No. 212), 56 atoms in the conventional cell
Cell: a = 7.938 Å
Li ×8 at 0.4997 0.4997 0.4997
Co ×12 at 0.6251 0.6249 0.1250
Ni ×4 at 0.6250 0.3750 0.8750
O ×24 at 0.6124 0.6109 0.8882
O ×8 at 0.6116 0.1116 0.3884
Volume 125.1 Å³ per formula unit, formation energy -1.461 eV/atom
Same arrangement of atoms: Li2Cr3BiO8, Li2Mn3SbO8, Li2Cu3MnO8, Li2Co3TiO8


# Crystal structures (±0.7 kcal/mol per atom)

Li10CoNi9O20
Space group P2/m (No. 10), 40 atoms in the conventional cell
Cell: a = 5.664 Å, b = 2.767 Å, c = 21.186 Å, β = 97.45 °
Li ×2 at 0.7933 0.5000 0.0972; neighbours 6 O at 2.03–2.13 Å
Li ×2 at 0.0990 0.0000 0.2008; neighbours 6 O at 2.06–2.30 Å
Li ×2 at 0.3986 0.5000 0.2994; neighbours 6 O at 2.07–2.13 Å
Li ×2 at 0.6989 0.0000 0.3996; neighbours 6 O at 2.08–2.12 Å
Li ×1 at 0.0000 0.5000 0.5000; neighbours 6 O at 2.08–2.12 Å
Li ×1 at 0.5000 0.0000 0.0000; neighbours 6 O at 2.07–2.10 Å
Co ×1 at 0.0000 0.0000 0.0000; neighbours 6 O at 1.90–1.92 Å
Ni ×2 at 0.2985 0.5000 0.0968; neighbours 6 O at 1.88–2.13 Å
Ni ×2 at 0.5959 0.0000 0.1983; neighbours 6 O at 1.89–2.11 Å
Ni ×2 at 0.8972 0.5000 0.2991; neighbours 6 O at 1.89–2.12 Å
Ni ×2 at 0.1987 0.0000 0.3996; neighbours 6 O at 1.89–2.11 Å
Ni ×1 at 0.5000 0.5000 0.5000; neighbours 6 O at 1.89–2.11 Å
O ×2 at 0.2289 0.5000 0.9990; neighbours 2 Co at 1.90 Å, 3 Li at 2.03–2.07 Å, 1 Ni at 2.06 Å
O ×2 at 0.5251 0.0000 0.0996; neighbours 3 Ni at 1.88–2.08 Å, 3 Li at 2.06–2.10 Å
O ×2 at 0.3674 0.5000 0.1980; neighbours 3 Ni at 1.89–2.13 Å, 3 Li at 2.06–2.13 Å
O ×2 at 0.0680 0.0000 0.0914; neighbours 2 Ni at 1.90 Å, 1 Co at 1.92 Å, 3 Li at 2.10–2.30 Å
O ×2 at 0.6707 0.0000 0.2987; neighbours 3 Ni at 1.89–2.11 Å, 3 Li at 2.07–2.12 Å
O ×2 at 0.8238 0.5000 0.1984; neighbours 3 Ni at 1.89–2.12 Å, 3 Li at 2.08–2.13 Å
O ×2 at 0.4252 0.5000 0.3997; neighbours 3 Ni at 1.89–2.11 Å, 3 Li at 2.08–2.11 Å
O ×2 at 0.1238 0.0000 0.2992; neighbours 3 Ni at 1.89–2.11 Å, 3 Li at 2.07 Å
O ×2 at 0.9721 0.5000 0.3993; neighbours 3 Ni at 1.89–2.11 Å, 3 Li at 2.08–2.12 Å
O ×2 at 0.7265 0.0000 0.5002; neighbours 3 Ni at 1.89–2.11 Å, 3 Li at 2.08–2.12 Å
Volume 329.3 Å³ per formula unit, formation energy -1451 kcal/mol

Li5Co3Ni2O10
Space group P-1 (No. 2), 20 atoms in the conventional cell
Cell: a = 4.843 Å, b = 4.964 Å, c = 7.464 Å, α = 106.42 °, β = 102.70 °, γ = 101.68 °
Li ×1 at 0.5000 0.5000 0.5000; neighbours 6 O at 1.98–2.12 Å
Li ×2 at 0.2101 0.9253 0.4175; neighbours 6 O at 1.95–2.38 Å
Li ×2 at 0.3886 0.2831 0.7725; neighbours 6 O at 1.95–2.33 Å
Co ×1 at 0.0000 0.5000 0.0000; neighbours 6 O at 1.91–1.94 Å
Co ×2 at 0.7000 0.8977 0.8998; neighbours 6 O at 1.88–1.97 Å
Ni ×2 at 0.1001 0.6949 0.6933; neighbours 6 O at 1.85–2.27 Å
O ×2 at 0.0410 0.1217 0.8722; neighbours 3 Co at 1.88–1.92 Å, 2 Li at 2.09–2.16 Å, 1 Ni at 2.27 Å
O ×2 at 0.3305 0.7275 0.9481; neighbours 1 Ni at 1.93 Å, 3 Co at 1.94–1.97 Å, 2 Li at 2.25–2.33 Å
+++
(end of the data)
Both of you have such distinctive and different approaches to music and songwriting. How do you make that work in the context of the band?
At their core, our approaches are really quite similar so it’s always been easy to have them work together. We embrace those differences, as they sometimes compliment each other, or lend some variety where it might otherwise get samey.
You worked with producer Mitch Easter. He’s probably best known for his work on R.E.M’s earlier albums. Do you look to R.E.M as a positive template to where they took alternative pop?
Yes, from what we’ve read of their career trajectory – though we’re not familiar with their music.
How do you make your sound your own and avoid sounding derivative of what has inspired you?
Mostly by means of failure — and failing to achieve the sounds or songwriting-styles of the influences we’re aiming for. Our limitations tend to shape our songs/recordings a lot.
Where do you see the band heading as far as future career is concerned?
The text is interrupted here by a table of results:
=====
Polymorphs of WO2F (calculated, ±3 kJ/mol)

1) P4/mmm, 57.2 Å³ per formula unit, energy above the lowest 40.8 kJ/mol
   W: 4 O at 1.89 Å, 2 F at 2.01 Å
   O: 2 W at 1.89 Å
   F: 2 W at 2.01 Å

2) Imma, 57.2 Å³ per formula unit, energy above the lowest 0.0 kJ/mol
   W: 4 O at 1.84–1.88 Å, 2 F at 2.07 Å
   O: 2 W at 1.84–1.88 Å
   F: 2 W at 2.07 Å

3) P-1, 57.2 Å³ per formula unit, energy above the lowest 24.8 kJ/mol
   W: 4 O at 1.80–1.94 Å, 2 F at 2.00–2.08 Å
   O: 2 W at 1.80–1.94 Å
   F: 2 W at 2.00–2.08 Å


Polymorphs of WO2F2 (±7 meV/atom)

a) Cmcm, 63.4 Å³ per formula unit, relative energy 0 meV/atom; a = 5.465 Å, b = 5.517 Å, c = 8.414 Å
   W (0.000, 0.325, 0.250): 4 O at 1.74–2.16 Å, 2 F at 1.85 Å
   O (0.247, 0.476, 0.750): 2 W at 1.74–2.16 Å
   F (0.000, 0.248, 0.036): 1 W at 1.85 Å
b) Pmc2_1, 97.0 Å³ per formula unit, relative energy 49 meV/atom; a = 6.459 Å, b = 3.891 Å, c = 7.719 Å
   W (0.500, 0.944, 0.010): 4 O at 1.74–2.17 Å, 2 F at 1.84 Å
   O (0.500, 0.498, 0.031): 2 W at 1.74–2.17 Å
   O (0.500, 0.006, 0.285): 2 W at 1.74–2.14 Å
   F (0.778, 0.022, 0.048): 1 W at 1.84 Å


Polymorphs of WO5 (±0.9 kcal/mol)

a) P2_1/c, 76.8 Å³ per formula unit, relative energy 54.0 kcal/mol
   W: 7 O at 1.69–2.19 Å
   O: 1 to 3 W at 1.69–2.19 Å, 0 to 2 O at 1.44–1.49 Å

b) P-1, 78.5 Å³ per formula unit, relative energy 53.1 kcal/mol
   W: 7 O at 1.69–2.15 Å
   O: 0 to 2 O at 1.44–1.49 Å, 1 to 3 W at 1.69–2.15 Å

c) Pc, 98.3 Å³ per formula unit, relative energy 131.6 kcal/mol
   W: 6 O at 1.77–2.12 Å
   O: 0 to 2 W at 1.77–2.12 Å

d) P1, 95.6 Å³ per formula unit, relative energy 0.0 kcal/mol
   W: 6 O at 1.69–2.36 Å
   O: 0 to 3 W at 1.69–2.36 Å, 0 to 1 O at 1.21 Å


Polymorphs of WOF3 (±7 meV/atom)

a) P4_2/mnm, 66.3 Å³ per formula unit, energy above the lowest 81 meV/atom; a = 8.405 Å, c = 3.755 Å
   W (0.858, 0.858, 0.000): 4 F at 1.83–2.07 Å, 2 O at 1.88 Å
   O (0.862, 0.862, 0.500): 2 W at 1.88 Å
   F (0.100, 0.900, 0.000): 2 W at 2.07 Å
   F (0.641, 0.883, 0.000): 1 W at 1.83 Å

b) P2_12_12_1, 62.0 Å³ per formula unit, energy above the lowest 0 meV/atom; a = 4.944 Å, b = 5.506 Å, c = 9.107 Å
   W (0.653, 0.887, 0.357): 2 O at 1.84–1.86 Å, 4 F at 1.85–2.07 Å
   O (0.012, 0.874, 0.747): 2 W at 1.84–1.86 Å
   F (0.337, 0.855, 0.501): 2 W at 2.05–2.07 Å
   F (0.714, 0.892, 0.995): 1 W at 1.87 Å
   F (0.519, 0.107, 0.758): 1 W at 1.85 Å


Polymorphs of WP2 (±0.5 kcal/mol)

A) Cmc2_1, 43.8 Å³ per formula unit, relative energy 0.0 kcal/mol; a = 3.164 Å, b = 11.130 Å, c = 4.974 Å
   P (0.500, 0.570, 0.617): 1 P at 2.15 Å, 4 W at 2.48 Å
   P (0.000, 0.798, 0.800): 1 P at 2.15 Å, 3 W at 2.49 Å
   W (0.500, 0.907, 0.500): 7 P at 2.48–2.49 Å, 4 W at 3.16–3.23 Å

B) C2/m, 43.6 Å³ per formula unit, relative energy 1.5 kcal/mol; a = 8.490 Å, b = 3.162 Å, c = 7.455 Å, β = 119.4 °
   P (0.137, 0.000, 0.524): 1 P at 2.17 Å, 3 W at 2.46 Å
   P (0.400, 0.000, 0.102): 5 W at 2.49–2.63 Å
   W (0.342, 0.500, 0.793): 8 P at 2.46–2.63 Å, 3 W at 2.93–3.16 Å


Polymorphs of WP2O7 (±7 meV/atom)

a) P2_1/c, 120.1 Å³ per formula unit, relative energy 104 meV/atom; a = 7.103 Å, b = 8.152 Å, c = 9.112 Å, β = 114.5 °
   P: 4 O at 1.45–1.60 Å
   W: 6 O at 1.94–2.15 Å
   O: 1 to 2 P at 1.45–1.60 Å, 0 to 2 W at 1.94–2.15 Å
b) P-1, 124.2 Å³ per formula unit, relative energy 31 meV/atom; a = 6.365 Å, b = 6.476 Å, c = 6.792 Å, α = 88.8 °, β = 62.6 °, γ = 89.5 °
   P: 4 O at 1.45–1.62 Å
   W: 6 O at 1.97–2.06 Å, 1 W at 2.48 Å
=====
The goal is Hollywood — we’re planning to transform Big Troubles into a multimedia project, where the music aspect will be de-emphasized. The music will serve as secondary to the more cinematic elements.
Do you have any plans to tour Australia in the near future?
We would very much like to, and are looking to plan one when possible.
Big Troubles’ Romantic Comedy is out now on Popfrenzy Records.